How Is Vitamin D3 Different than Vitamin D?
Vitamin D3, commonly known as the "sunshine vitamin," is cholecalciferol (coal’-i-kal-si’-fer-ul). It is either manufactured by the skin from sunlight (or the right tanning lamp) or provided as either a supplement or, modestly, by diet.
Cholecalciferol is converted by the liver into a pre-hormone called Calcidiol (cal-si-die’-ol) that is then stored for use by various organs in the body. This is the substance that you want to obtain a measurement of when you order a Vitamin D3 test. The proper test is called 25(OH)D and measures the blood level of Calcidiol. The test name comes from its chemical name, 25-hydroxyvitamin D.
Calcitriol (cal-si’-tree-ol) is a hormone manufactured from Calcidiol body stores. It is known as activated vitamin D and is measured by a test called 1,25(OH)D (from it's chemical name, 1,25-dihydroxyvitamin D.) The reason this test is not meaningful for our purposes is that the kidneys will first use as much calcidiol from the body stores as is necessary to get calcitriol levels in the blood raised to the level necessary for maintenance of blood calcium levels. After the kidney has used whatever calcidiol it needs to maintain proper blood calcium levels, then the remaining calcidiol body stores are available be used by other organs in the body. If one is deficient in calcidiol, the blood level of calcitriol might still be within normal ranges, as it is produced first because sufficient blood levels of calcitriol are necessary to maintain essential levels of blood calcium. For our purposes, we are concerned with how much calcidiol is still available after the kidney has taken its share.
What is the Blood Test for Vitamin D3 Called?
As explained above, if you're concerned about a Vitamin D deficiency, you want the 25(OH)D test to measure the calcidiol level. The blood test designated 1,25(OH)D will not tell you what the body stores of calcidiol are, but it is the test sometimes ordered when you ask your physician for a vitamin D test. Be specific when you request the test that you want to test vitamin D3, not just vitamin D.
What Level of Vitamin D3 is Being Recommended to Avoid a Vitamin D Deficiency?
The vitamin D3 research community has generally agreed that an individual should seek to maintain a level between 40 and 60 ng/ml, with a few researchers advocating an upper range as high as 80 ng/ml to get the full benefits of the vitamin D3 system. Also, be careful when you interpret the test result. In the U.S., the number will be reported as nanograms per milliliter, or ng/ml. In Canada, and some other countries, the test result is reported in nanomoles per liter, or nmol/L, a number that is 2.5 times ng/ml, so the 40 to 60 ng/ml levels correspond to 100 to 150 nmol/L. Make sure you are aware which units are being used when you interpret your test result. If your doctor says you're at 50 nmol/L, and you think you're in the recommended 40 to 60 ng/ml range, you'll actually be very low at only 20 ng/ml.
What is the Vitamin D3 Dosage Required to Reach the 40 to 60 ng/ml Range?
That's where it gets tricky. Everyone starts at different starting points, reacts differently to sunshine, has different body sizes, different skin pigmentation, etc., so it's advisable to be do regular testing if one is supplementing with vitamin D3.
It probably makes the most sense to test at least twice a year for a time, at the end of winter, and again at the end of summer, so that one can determine how much vitamin D3 is manufactured by summer sun exposure, and how much is needed during winter to maintain any particular level.
Can I Address a Vitamin D Deficiency Without Taking a Supplement?
Actually, many of the vitamin D3 researchers recommend getting vitamin D3 either from the sun or from a tanning bed that provides the proper part of the ultraviolet light spectrum. This is because the skin has a mechanism whereby it stops making vitamin D3 after a certain point and actually starts destroying it just as fast as it's making it, so it's impossible to build D3 to toxic levels.
Note, however, that their advice conflicts with other medical advice to avoid direct exposure to sunlight (and tanning beds) so it creates something of a quandry. You have to decide whether to ignore the dermatologist's advice and go with sunshine, or go with supplementation. You just aren't likely to be able to accomplish much with diet alone. Our bodies really are structured to get most of our vitamin D3 stores from the sun.
By the way, lamps for treating Seasonal Affective Disorder (SAD) usually filter out the UVB rays that enable your body to make vitamin D3, so they will not suffice.
What's the Government Got to Say about Vitamin D3 Supplementation?
In October, 2008, the American Acadamy of Pediatrics (AAP) doubled the recommended dosage of supplemental Vitamin D to 400 IU for infants. This move was actually a reversal of a move to lower it from 400 IU to 200 IU back in 2003. Here is what they said:
“We are doubling the recommended amount of vitamin D children need each day because evidence has shown this could have life-long health benefits,” said Frank Greer, MD, chair of the AAP Committee on Nutrition and co-author of the report. “Supplementation is important because most children will not get enough vitamin D through diet alone.”
In 1997 the Food and Nutrition Board and the Institute of Medicine (FNB/IOM), responsible for setting dietary intake recommendations, declined to establish a Recommended Daily Amount (RDA) but instead declared that a daily Adequate Intake (AI) of Vitamin D would be 200 IU for infants to 50 year olds, 400 IU for 51-70 year olds and 600 IU for those 71 and older. At that time they also declared a tolerable Upper Limit (UL) , a presumably safe upper limit for intake of Vitamin D, to be 1000 IU for children under one year old and 2000 IU for all other children and adults.
Then, in November of 2010 that same board doubled the tolerable Upper Limit for adults to 4,000 and raised their other recommended levels as well. Because researchers feel constrained by these limits, the doubling of the maximum to 4,000 IU will now permit some serious testing to be done at levels that should prove therapeutic if vitamin D3 behaves as its advocates claim. Also, vitamin manufacturers have felt constrained by the Adequate Intake recommendation so you usually find only 400 IU in a multi-vitamin. That, too, will gradually change as government recommendations change.
How does Vitamin A Affect Vitamin D3 Supplementation?
Dr. John Cannell is the lead author (of a total of 17 co-authors) on a paper published in 2008 titled Cod Liver Oil, Vitamin A Toxicity, Frequent Respiratory Infections, and the Vitamin D Deficiency Epidemic. In that paper, the authors argue that supplementation with Vitamin A in the form of retinols (as opposed to carotenoids found in vegetables) will frustrate the body’s ability to efficiently utilize the Vitamin D3 (calcidiol) stores. He advocates providing needed Vitamin A in the manner nature intended, by eating the right vegetables, so that the body can regulate the needed amounts of Vitamin A on its own. At least this is how I understand his discussion.
/*
Crystal structure (computed, machine-learned potential, ±1.2 kcal/mol per atom)

CaZnSn
Space group P6_3mc (No. 186), 6 atoms in the conventional cell
Cell: a = 4.633 Å, c = 7.534 Å
Ca ×2 at 0.0000 0.0000 0.2465
Zn ×2 at 0.3333 0.6667 0.0541
Sn ×2 at 0.3333 0.6667 0.4652
Volume 70.0 Å³ per formula unit, formation energy -38 kcal/mol

-----

Crystal structures of Mg14NbV (computed, ±7 meV/atom)

a) Amm2, 340.6 Å³ per formula unit, relative energy 0 meV/atom
   Mg: 8 to 12 Mg at 3.01–3.24 Å, 0 to 2 Nb at 3.00–3.18 Å, 0 to 2 V at 2.98–3.16 Å
   Nb: 10 Mg at 3.00–3.18 Å, 2 V at 3.07 Å
   V: 10 Mg at 2.98–3.16 Å, 2 Nb at 3.07 Å

b) P-6m2, 341.1 Å³ per formula unit, relative energy 19 meV/atom
   Mg: 10 to 12 Mg at 3.00–3.28 Å, 0 to 2 V at 3.05–3.14 Å, 0 to 2 Nb at 3.03–3.14 Å
   Nb: 12 Mg at 3.03–3.14 Å
   V: 12 Mg at 3.05–3.14 Å

* * *

Crystal structures of Mg14NbVO16 (±5 kcal/mol)

1) Pmmm, 304.0 Å³ per formula unit, relative energy 1.6 kcal/mol
   Mg: 6 O at 2.00–2.15 Å
   Nb: 6 O at 2.12–2.22 Å
   V: 6 O at 2.06–2.16 Å
   O: 4 to 6 Mg at 2.00–2.15 Å, 0 to 2 V at 2.06–2.16 Å, 0 to 2 Nb at 2.12–2.22 Å
2) P4/mmm, 303.7 Å³ per formula unit, relative energy 0.0 kcal/mol
   Mg: 6 O at 2.01–2.15 Å
   Nb: 6 O at 2.12–2.22 Å
   V: 6 O at 2.12–2.14 Å
   O: 4 to 6 Mg at 2.01–2.15 Å, 0 to 2 V at 2.12–2.14 Å, 0 to 2 Nb at 2.12–2.22 Å

* * *

Crystal structures of Mg14NbZn (±2 kcal/mol)

1) Amm2, 340.6 Å³ per formula unit, energy above the lowest 0.3 kcal/mol; a = 10.040 Å, b = 6.221 Å, c = 10.905 Å
   Mg: 8 to 12 Mg at 3.01–3.22 Å, 0 to 2 Zn at 3.00–3.18 Å, 0 to 2 Nb at 2.99–3.17 Å
   Nb: 10 Mg at 2.99–3.17 Å, 2 Zn at 3.11 Å
   Zn: 10 Mg at 3.00–3.18 Å, 2 Nb at 3.11 Å

2) P-6m2, 340.8 Å³ per formula unit, energy above the lowest 0.0 kcal/mol; a = 6.278 Å, c = 9.984 Å
   Mg: 10 to 12 Mg at 3.01–3.27 Å, 0 to 2 Zn at 3.05–3.14 Å, 0 to 2 Nb at 3.03–3.14 Å
   Nb: 12 Mg at 3.03–3.14 Å
   Zn: 12 Mg at 3.05–3.14 Å

* * *

Crystal structures of Mg14NiB (±10 kJ/mol)

a) Amm2, 331.3 Å³ per formula unit, relative energy 0.0 kJ/mol; a = 9.514 Å, b = 6.471 Å, c = 10.764 Å
   Mg: 10 to 12 Mg at 2.87–3.51 Å, 0 to 1 B at 2.42–2.56 Å, 0 to 1 Ni at 2.55–2.84 Å
   Ni: 8 Mg at 2.55–2.84 Å
   B: 6 Mg at 2.42–2.56 Å
b) P-6m2, 318.1 Å³ per formula unit, relative energy 77.5 kJ/mol; a = 6.168 Å, c = 9.656 Å
   Mg: 10 to 12 Mg at 2.92–3.24 Å, 0 to 2 Ni at 2.96–3.08 Å
   Ni: 12 Mg at 2.96–3.08 Å

* * *

Crystal structures of Mg14NiCrO16 (±20 kJ/mol)

A) Pmmm, 295.7 Å³ per formula unit, relative energy 0.0 kJ/mol
   Mg: 6 O at 2.06–2.15 Å
   Cr: 6 O at 2.08–2.20 Å
   Ni: 6 O at 2.03–2.12 Å
   O: 4 to 6 Mg at 2.06–2.15 Å, 0 to 2 Ni at 2.03–2.12 Å, 0 to 2 Cr at 2.08–2.20 Å

B) Pmmm, 295.7 Å³ per formula unit, relative energy 7.4 kJ/mol
   Mg: 6 O at 2.02–2.14 Å
   Cr: 6 O at 2.08–2.21 Å
   Ni: 6 O at 2.07–2.13 Å
   O: 4 to 6 Mg at 2.02–2.14 Å, 0 to 2 Ni at 2.07–2.13 Å, 0 to 2 Cr at 2.08–2.21 Å

* * *

Crystal structures of Mg14NiGa (±2 kcal/mol)

a) P-6m2, 331.5 Å³ per formula unit, energy above the lowest 0.2 kcal/mol; a = 6.217 Å, c = 9.904 Å
   Mg: 10 to 12 Mg at 3.00–3.22 Å, 0 to 2 Ni at 2.95–3.11 Å, 0 to 2 Ga at 3.09 Å
   Ga: 12 Mg at 3.09 Å
   Ni: 12 Mg at 2.95–3.11 Å
b) Amm2, 334.9 Å³ per formula unit, energy above the lowest 0.0 kcal/mol; a = 9.898 Å, b = 6.320 Å, c = 10.708 Å
   Mg: 8 to 12 Mg at 2.96–3.30 Å, 0 to 1 Ni at 2.80–2.92 Å, 0 to 2 Ga at 2.86–3.29 Å
   Ga: 10 Mg at 2.86–3.29 Å
   Ni: 8 Mg at 2.80–2.92 Å

-----
*/
The page goes on here.
This could be important because autistic children are often supplemented with Vitamin A (if website discussion topics are a decent indication) and Dr. Cannell (and 16 other authors) are claiming that it is important not to override the Vitamin D3 processes by supplementing Vitamin A in retinol form. Cod liver oil, for instance, provides Vitamin A in retinol form.
Why is a Vitamin D Deficiency Being Discussed on a Reading Website?
If you've been wondering about that, and have a child struggling with reading, or if there is a history of dyslexia in your family, please consider reading the page Vitamin D and Dyslexia here at OnTrack Reading. If you're concerned about autism, be sure to read Vitamin D and Autism, where I discuss Dr. John Cannell's Vitamin D theory of autism, a theory that I suspect will eventually be proven to have merit.